# Relaxed crystal structures (computed, from a machine-learned potential, ±0.03 eV per atom)

### NiO
Space group P6/mmm (No. 191), 2 atoms in the conventional cell
Cell: a = 2.926 Å, c = 3.370 Å
Ni ×1 at 0.0000 0.0000 0.0000; neighbours 2 O at 1.69 Å
O ×1 at 0.0000 0.0000 0.5000; neighbours 2 Ni at 1.69 Å
Volume 25.0 Å³ per formula unit, formation energy -0.63 eV per formula unit
Same arrangement of atoms: CoBr

---

### Sm3ErS4
Space group Pmmm (No. 47), 8 atoms in the conventional cell
Cell: a = 3.966 Å, b = 5.626 Å, c = 7.967 Å
Sm ×2 at 0.5000 0.5000 0.2502; neighbours 6 S at 2.81 Å
Sm ×1 at 0.0000 0.0000 0.5000; neighbours 6 S at 2.81–2.88 Å
Er ×1 at 0.0000 0.0000 0.0000; neighbours 6 S at 2.74–2.81 Å
S ×1 at 0.0000 0.5000 0.5000; neighbours 6 Sm at 2.81 Å
S ×2 at 0.5000 0.0000 0.7626; neighbours 2 Er at 2.74 Å, 4 Sm at 2.81–2.88 Å
S ×1 at 0.0000 0.5000 0.0000; neighbours 4 Sm at 2.81 Å, 2 Er at 2.81 Å
Volume 177.7 Å³ per formula unit, formation energy -18.94 eV per formula unit

---

### TlTiAsO5
Space group Pna2_1 (No. 33), 64 atoms in the conventional cell
Cell: a = 13.179 Å, b = 6.619 Å, c = 10.758 Å
Ti ×4 at 0.2561 0.7749 0.2607; neighbours 6 O at 1.76–2.10 Å
Ti ×4 at 0.1276 0.0090 0.0146; neighbours 6 O at 1.72–2.17 Å
Tl ×4 at 0.1027 0.7044 0.5867; neighbours 6 O at 2.61–3.07 Å
Tl ×4 at 0.1181 0.2880 0.3447; neighbours 6 O at 2.73–3.07 Å
As ×4 at 0.1817 0.5108 0.0250; neighbours 4 O at 1.67–1.69 Å
As ×4 at 0.0038 0.8299 0.2728; neighbours 4 O at 1.67–1.69 Å
O ×4 at 0.2647 0.5495 0.1426; neighbours 1 As at 1.69 Å, 1 Ti at 1.96 Å, 1 Tl at 2.94 Å
O ×4 at 0.2221 0.9586 0.1505; neighbours 2 Ti at 1.76–1.95 Å, 1 Tl at 2.91 Å
O ×4 at 0.0142 0.0012 0.1601; neighbours 1 As at 1.67 Å, 1 Ti at 2.17 Å, 2 Tl at 2.61–3.07 Å
O ×4 at 0.3879 0.8076 0.5630; neighbours 1 As at 1.68 Å, 1 Ti at 2.05 Å, 2 Tl at 2.84–3.03 Å
O ×4 at 0.4944 0.5461 0.4098; neighbours 1 As at 1.69 Å, 1 Ti at 1.98 Å, 2 Tl at 2.84–2.90 Å
O ×4 at 0.4040 0.8252 0.2515; neighbours 1 As at 1.68 Å, 1 Ti at 1.98 Å, 1 Tl at 3.07 Å
O ×4 at 0.1067 0.7101 0.9976; neighbours 1 As at 1.67 Å, 1 Ti at 2.01 Å
O ×4 at 0.2441 0.9675 0.4005; neighbours 1 As at 1.68 Å, 1 Ti at 1.98 Å, 1 Tl at 2.76 Å
O ×4 at 0.2854 0.5590 0.3988; neighbours 2 Ti at 1.72–2.10 Å, 1 Tl at 2.90 Å
O ×4 at 0.1097 0.6889 0.2868; neighbours 1 As at 1.69 Å, 1 Ti at 2.03 Å, 1 Tl at 2.73 Å
Volume 117.3 Å³ per formula unit, formation energy -16.76 eV per formula unit

---

### Na2PdO6
Space group P-1 (No. 2), 9 atoms in the conventional cell
Cell: a = 3.823 Å, b = 4.916 Å, c = 5.885 Å, α = 112.65 °, β = 103.00 °, γ = 91.13 °
Na ×2 at 0.7735 0.3406 0.6689; neighbours 8 O at 2.23–2.70 Å
Pd ×1 at 0.5000 0.0000 0.0000; neighbours 6 O at 1.99–2.05 Å
O ×2 at 0.9377 0.2300 0.2725; neighbours 1 O at 1.41 Å, 1 Pd at 1.99 Å, 2 Na at 2.23–2.41 Å
O ×2 at 0.7418 0.9066 0.7112; neighbours 1 O at 1.41 Å, 1 Pd at 2.02 Å, 3 Na at 2.25–2.70 Å
O ×2 at 0.6379 0.6294 0.0638; neighbours 1 O at 1.47 Å, 1 Pd at 2.05 Å, 3 Na at 2.39–2.43 Å
Volume 98.8 Å³ per formula unit, formation energy -6.76 eV per formula unit

Count the lines above that hold "mmm".

2